This date has a special meaning for me. This date reminds me of two of my loved ones who were no longer with me, but still close to my heart.
March 14th, 2010.
The page is interrupted here by numbers from a calculation:
# NiH6C2O6 polymorphs (computed, from a machine-learned potential, ±7 meV/atom)

a) P2_1/c, 123.0 Å³ per formula unit, energy above the lowest 0 meV/atom
   Ni: 6 O at 1.99–2.16 Å
   H: 0 to 1 O at 0.97–1.00 Å, 0 to 1 C at 1.10 Å
   C: 0 to 1 H at 1.10 Å, 1 to 2 O at 1.25–1.39 Å, 1 to 2 C at 1.53 Å
   O: 0 to 2 H at 0.97–1.00 Å, 0 to 2 Ni at 1.99–2.16 Å, 0 to 1 C at 1.25–1.39 Å
b) P2_1/c, 135.4 Å³ per formula unit, energy above the lowest 18 meV/atom
   Ni: 6 O at 2.03–2.11 Å
   H: 0 to 1 C at 1.09 Å, 0 to 1 O at 0.97 Å
   C: 1 H at 1.09 Å, 2 O at 1.26 Å
   O: 0 to 2 H at 0.97 Å, 1 Ni at 2.03–2.11 Å, 0 to 1 C at 1.26 Å

# Crystal structure (±3 kJ/mol per atom)

### Na3Ni2C2P2O14
Space group P-1 (No. 2), 46 atoms in the conventional cell
Cell: a = 7.988 Å, b = 8.083 Å, c = 8.834 Å, α = 91.15 °, β = 90.42 °, γ = 102.99 °
Na ×2 at 0.1436 0.0791 0.7495
Na ×2 at 0.6336 0.6249 0.7629
Na ×2 at 0.8587 0.3756 0.7580
Ni ×2 at 0.7632 0.0182 0.6538
Ni ×2 at 0.2682 0.5161 0.6532
P ×2 at 0.4824 0.2416 0.5695
P ×2 at 0.9816 0.7264 0.5730
C ×2 at 0.2287 0.4760 0.9129
C ×2 at 0.7207 0.9813 0.9132
O ×2 at 0.2963 0.0469 0.9530
O ×2 at 0.7927 0.5436 0.9511
O ×2 at 0.3434 0.5940 0.8508
O ×2 at 0.8421 0.0969 0.8510
O ×2 at 0.1378 0.3811 0.8056
O ×2 at 0.6235 0.8980 0.8039
O ×2 at 0.1140 0.6597 0.6694
O ×2 at 0.6223 0.1956 0.6633
O ×2 at 0.4226 0.3742 0.6764
O ×2 at 0.9208 0.8496 0.6796
O ×2 at 0.9497 0.1944 0.5751
O ×2 at 0.4523 0.6796 0.5813
O ×2 at 0.3293 0.0941 0.5335
O ×2 at 0.8249 0.5738 0.5374
Volume 277.8 Å³ per formula unit, formation energy −4046 kJ/mol

# NiC2O6 polymorphs (±7 meV/atom)

1) P-1, 114.0 Å³ per formula unit, relative energy 0 meV/atom; a = 5.175 Å, b = 5.521 Å, c = 8.610 Å, α = 85.7 °, β = 72.7 °, γ = 76.2 °
   Ni: 5 O at 1.98–2.19 Å
   C: 2 O at 1.25 Å, 1 C at 1.54 Å
   O: 0 to 1 C at 1.25 Å, 0 to 1 Ni at 1.98–2.19 Å, 0 to 1 O at 1.20 Å

2) Cccm, 157.3 Å³ per formula unit, relative energy 84 meV/atom; a = 7.452 Å, b = 7.839 Å, c = 21.538 Å
   Ni: 2 O at 1.62 Å
   C: 2 O at 1.16 Å
   O: 0 to 1 Ni at 1.62 Å, 0 to 1 C at 1.16 Å

# NiH18C4N8S6O4 polymorphs (±30 kJ/mol)

A) P2_12_12_1, 437.7 Å³ per formula unit, relative energy 0.0 kJ/mol; a = 8.887 Å, b = 10.339 Å, c = 19.054 Å
   Ni: 1 O at 2.11 Å, 5 S at 2.40–2.73 Å
   H: 0 to 1 N at 1.01 Å, 0 to 1 O at 0.97 Å
   C: 2 N at 1.32 Å, 1 S at 1.72 Å
   S: 0 to 1 C at 1.72 Å, 0 to 1 Ni at 2.40–2.73 Å, 0 to 1 S at 2.00 Å, 0 to 3 O at 1.47–1.49 Å
   N: 2 H at 1.01 Å, 1 C at 1.32 Å
   O: 0 to 1 S at 1.47–1.49 Å, 0 to 1 Ni at 2.11 Å, 0 to 2 H at 0.97 Å
B) P2_12_12_1, 485.1 Å³ per formula unit, relative energy 90.5 kJ/mol; a = 8.629 Å, b = 9.843 Å, c = 22.846 Å
   Ni: 5 S at 2.30–2.47 Å
   H: 0 to 1 N at 1.01 Å, 0 to 1 O at 0.97 Å
   C: 2 N at 1.32 Å, 1 S at 1.72 Å
   S: 0 to 1 C at 1.72 Å, 0 to 1 Ni at 2.30–2.47 Å, 0 to 3 O at 1.46–1.47 Å, 0 to 1 S at 2.06 Å
   N: 2 H at 1.01 Å, 1 C at 1.32 Å
   O: 0 to 1 S at 1.46–1.47 Å, 0 to 2 H at 0.97 Å

* * *

## Relaxed crystal structure (computed, machine-learned potential, ±3 kJ/mol per atom)

Ba2MgNb6N2O14
Space group Pm (No. 6), 25 atoms in the conventional cell
Cell: a = 9.089 Å, b = 4.007 Å, c = 9.671 Å, β = 100.59 °
Ba ×1 at 0.8057 0.5000 0.8171
Ba ×1 at 0.1728 0.0000 0.1081
Mg ×1 at 0.6785 0.0000 0.1094
Nb ×1 at 0.9144 0.5000 0.2756
Nb ×1 at 0.7232 0.0000 0.4679
Nb ×1 at 0.5231 0.5000 0.2748
Nb ×1 at 0.4622 0.0000 0.7739
Nb ×1 at 0.2738 0.5000 0.5402
Nb ×1 at 0.1062 0.0000 0.7095
N ×1 at 0.2861 0.0000 0.5953
N ×1 at 0.1077 0.5000 0.3833
-- end --
17 years ago, my Dad passed away. I was almost 17 years old by then. Wish I could be with him longer. Wish he could see me growing up. Wish I could make him happy and take him around the world. Wish we could spend more time to chat about life
March 14th, 2010 is Morgan’s 40th birthday. He could have been 40 if he’s still around today. Wish I could celebrate his birthday together and see him smiling happily. But I’m sure he’s smiling happily… from up there, above the sky… above all the stars and clouds… As he told me once in my dream, he said he really loved it there, in his new place. I could see his face shining vibrantly. “He’s happy”, I said to myself. He said that he loved the surf there. And I’m sure it must be nice to surf in heaven. Surfing the sky… in between the clouds...
March 14th, 2010. I picked up some flowers from the neighborhood where I stayed in Labuan Bajo, Flores, as there’s no florist around. It was actually much nicer this way. I never picked up flowers for someone or any occasion myself as usually there were always some florist shops around. Anyway, it felt really nice to be able to pick some flowers in the garden. Especially when we knew that those flowers were for our loved ones :)

March 14th, 2010. I was having brunch at my terrace overlooking the sea when there were two white butterflies flying circling my body. It reminded me of what my Mom said when we cremated my Dad. There was a white butterfly flying around her when she was praying at the crematorium. The white butterfly flying & circling her body until it laid on her hand. When she finished her prayer, the butterfly flew away…
-- a data listing --
+++
# Relaxed crystal structures (calculated, from a machine-learned potential, ±0.05 eV per atom)

GeC24F20
Space group I4_1/a (No. 88), 180 atoms in the conventional cell
Cell: a = 15.840 Å, c = 10.658 Å
Ge ×4; neighbours 4 C at 1.96 Å
C ×16; neighbours 2 C at 1.34–1.46 Å, 1 Ge at 1.96 Å
C ×16; neighbours 2 C at 1.34–1.46 Å, 1 F at 1.34 Å
C ×16; neighbours 1 F at 1.33 Å, 2 C at 1.34–1.46 Å
C ×16; neighbours 1 F at 1.34 Å, 2 C at 1.34–1.46 Å
C ×16; neighbours 1 F at 1.33 Å, 2 C at 1.34–1.46 Å
C ×16; neighbours 1 F at 1.34 Å, 2 C at 1.34–1.46 Å
F ×16; neighbours 1 C at 1.34 Å
F ×16; neighbours 1 C at 1.33 Å
F ×16; neighbours 1 C at 1.34 Å
F ×16; neighbours 1 C at 1.33 Å
F ×16; neighbours 1 C at 1.34 Å
Volume 668.5 Å³ per formula unit, formation energy -28.37 eV per formula unit

C4H2F10Ge
Space group Fdd2 (No. 43), 136 atoms in the conventional cell
Cell: a = 17.262 Å, b = 18.736 Å, c = 5.279 Å
Ge ×8; neighbours 2 H at 1.51 Å, 2 C at 2.00 Å
H ×16; neighbours 1 Ge at 1.51 Å
C ×16; neighbours 2 F at 1.36 Å, 1 C at 1.53 Å, 1 Ge at 2.00 Å
C ×16; neighbours 3 F at 1.33 Å, 1 C at 1.53 Å
F ×16; neighbours 1 C at 1.36 Å
F ×16; neighbours 1 C at 1.36 Å
F ×16; neighbours 1 C at 1.33 Å
F ×16; neighbours 1 C at 1.33 Å
F ×16; neighbours 1 C at 1.33 Å
Volume 213.4 Å³ per formula unit, formation energy -22.21 eV per formula unit

GeC2N6F6
Space group P1 (No. 1), 15 atoms in the conventional cell
Cell: a = 5.816 Å, b = 6.620 Å, c = 6.908 Å, α = 94.07 °, β = 110.69 °, γ = 108.22 °
Ge ×1; neighbours 5 F at 1.72–1.77 Å
C ×1; neighbours 2 N at 1.16–1.33 Å
C ×1; neighbours 3 N at 1.26–1.39 Å
N ×1; neighbours 1 N at 1.10 Å
N ×1; neighbours 1 N at 1.10 Å, 1 C at 1.33 Å
N ×1; neighbours 1 N at 1.28 Å, 1 C at 1.38 Å
N ×1; neighbours 1 C at 1.26 Å, 1 F at 1.44 Å
N ×1; neighbours 1 N at 1.28 Å, 1 C at 1.39 Å
N ×1; neighbours 1 C at 1.16 Å
F ×1; neighbours 1 Ge at 1.74 Å
F ×1; neighbours 1 Ge at 1.74 Å
F ×1; neighbours 1 Ge at 1.77 Å
F ×1; neighbours 1 Ge at 1.72 Å
F ×1; neighbours 1 N at 1.44 Å
F ×1; neighbours 1 Ge at 1.75 Å
Volume 231.4 Å³ per formula unit, formation energy -5.95 eV per formula unit

C71H12F4
Space group P-1 (No. 2), 174 atoms in the conventional cell
Cell: a = 10.000 Å, b = 10.041 Å, c = 18.568 Å, α = 105.52 °, β = 99.03 °, γ = 93.34 °
H: neighbours 1 C at 1.08 Å
C: neighbours 1 to 4 C at 1.36–1.69 Å, 0 to 2 F at 1.34 Å, 0 to 3 H at 1.08 Å
F: neighbours 1 C at 1.34 Å
Volume 882.1 Å³ per formula unit, formation energy 15.22 eV per formula unit

# Relaxed crystal structures (±5 kJ/mol per atom)

### HgH4C12O3F8
Space group P-1 (No. 2), 56 atoms in the conventional cell
Cell: a = 7.204 Å, b = 7.926 Å, c = 11.294 Å, α = 92.63 °, β = 98.88 °, γ = 99.35 °
Hg ×2 at 0.3394 0.0591 0.6825
H ×2 at 0.1134 0.3268 0.8386
H ×2 at 0.6368 0.5352 0.2479
H ×2 at 0.0402 0.3821 0.7149
H ×2 at 0.3075 0.5742 0.1500
C ×2 at 0.5792 0.2570 0.5196
C ×2 at 0.2866 0.3349 0.3588
C ×2 at 0.4726 0.3951 0.3418
C ×2 at 0.9112 0.2092 0.0381
C ×2 at 0.8805 0.1099 0.1329
C ×2 at 0.3952 0.1940 0.5365
C ×2 at 0.6194 0.3540 0.4248
C ×2 at 0.7061 0.0799 0.1723
C ×2 at 0.5623 0.1532 0.1099
C ×2 at 0.5896 0.2534 0.0149
C ×2 at 0.2342 0.7163 0.0229
C ×2 at 0.2508 0.2354 0.4527
O ×2 at 0.1508 0.3501 0.7618
O ×2 at 0.5003 0.4897 0.2483
O ×2 at 0.1971 0.6223 0.1151
F ×2 at 0.2717 0.7724 0.4014
F ×2 at 0.0820 0.2361 0.0026
F ×2 at 0.3882 0.1258 0.1406
F ×2 at 0.1996 0.5859 0.5856
F ×2 at 0.0683 0.1811 0.4630
F ×2 at 0.1428 0.3792 0.2838
F ×2 at 0.5537 0.6787 0.0440
F ×2 at 0.0260 0.0414 0.1878
+++
-- end --
It also reminded me of what happened on...
March 14th, 2007. Me and Mom went to the sea in the North of Jakarta to scatter some flowers for Dad & Morgan. I cried a lot. We sent our prayers for them. After that, our boat started to sail back to the shore and that's when I saw 2 butterflies flying… at the back of our boat… And those two butterflies followed us until we reached the shore.. as if they guided us til we arrived safely to the land… (read the full story here)
A few weeks later, I was in Sydney, Australia, sailing with Morgan's good friends. The sky was blue and the sun was shining brightly. At one point, I looked up to the sky and there I saw... a butterfly flying around the sail, in the middle of the sea! Wow. Was it a coincidence?
March 14th, 2010. Would these white butterflies be my Dad’s and Morgan’s spirits wanting to drop by & say hi to me? Maybe.
March 14th, 2010. I felt mellow and I thought of them a lot. I missed them dearly. And I wished them a peaceful life in heaven…
This was how the sky looked like on March 14th, 2010.
Simply beautiful :)